so who gives to the...

Professur said:
First off, I'm not a Canadian. I just live here.

Second, of course I'm lumping. I said earlier, if they were more selective about how they distribute, I'd be more inclined to give. I freely admit, this is a case of one bad apple spoiling the batch. But considering that I do give to other charities that are more selective, I don't feel the least guilt about not giving to this one. Personally, I'd rather withhold my charity from 10 worthies, than give one cent to an unworthy. That said, my charity will go to 10 worthies when I'm sure there won't be an unworthy. If the Army wants my donation that badly, they can clean up their act.

you need to make more cliffs :D
HeXp£Øi± said:
Believe it or not some people give because it actually makes others feel better. Whether or not you know it there is great reward in meeting the needs of others.

Yes, well said.

I usually drop some change if I have it, not to the salvation army yet, but to others. I also give blood frequently for the same reason.

I really hope your "damn Canadians are all the same" comment was a sarcastic remark after saying "Quit lumping".

I remember seeing donation boxes for hurricane Katrina everywhere, and if I recall correctly, we sent quite a bit down.
Uki Chick said:
Christmas, HA! The holiday in my eyes has become nothing but a materialistic shmorgas borg. I can understand giving gifts and all for kids, that's to be expected, but it seems you can't even go into a store for something as simple as household detergent without waiting at a line up from hell from holiday shoppers. That, or you get into an argument because some jackass has nothing better to do and is frustrated.

Any other time of the year I'll bitch and moan about lines but around Christmas I like seeing long lines because I know that atleast some of those people are buying gifts for their loved ones, gifts they'll adore, and that's worth waiting for :)

Man, I love buying stuff for my mom and brother...I started a bit to early this year though...I've spent $110 on my mom and about $55 on my bro already and everytime I go I see something else for them :D The feeling I get when buying all these things for them will only be surpassed by the feeling I'll get on Christmas morning when they open the gifts and I get to see how much they love them.

As for the original topic of giving to charities...I'm more inclined to give to women's shelters or to put a box together for my chuch to give to a family. Every year they pick so many families that really are poor and they release the # of kids, the age of the kids and whether it's mom, dad or both. Each family gets a number, each family member gets a number and then people take one person (ie child 2, family 1) and put a little box together for them of stuff that is on their wish list. The parents usually list soap, towels, sanitary items ect on their lists and the kids have colouring books, story books and sometimes a plush toy or something on theirs. Very simple, basic things and I enjoy putting the box together. Also, I've got no problem buying a homeless person a coffee or some food but I will not give them many people scam. If they are willing to accept food though they usually are actually hungry. It makes me sad when people have signs "will work for food, need to feed kids"
K62 said:
Yes, well said.

I usually drop some change if I have it, not to the salvation army yet, but to others. I also give blood frequently for the same reason.

I really hope your "damn Canadians are all the same" comment was a sarcastic remark after saying "Quit lumping".

I remember seeing donation boxes for hurricane Katrina everywhere, and if I recall correctly, we sent quite a bit down.

No, i really do think Canadians are all the same. :D
I donate to the CFC (Combined Federal Campaign) just about every year. This year, my charity of choice happens to be the Lupus Foundation, because over 80 cents of every dollar I give goes to medical research. I don't think that anyone working for a charity deserves more than 20 cents of every dollar given...
Nixy said:
Do you guys WANT me to start generalizing about Americans?? Cause I could do it...

no :mad: since what is there to make fun of americans about, there is a whole barrel of worms i can pull out about candians :D :D
Gato_Solo said:
I donate to the CFC (Combined Federal Campaign) just about every year. This year, my charity of choice happens to be the Lupus Foundation, because over 80 cents of every dollar I give goes to medical research. I don't think that anyone working for a charity deserves more than 20 cents of every dollar given...

good :swing:
HeXp£Øi± said:
No. I met two Canadians once and they were the same.

I'm Kidding!. :buck:

You better hope you're kidding! :D

As to the topic, I never said I don't give either, but like Prof said, I'll give where I know my money is going for some good. I have a kids charity that I give to every year. It sponsors children to go to outings that their parent's can't afford to take them on. It buys them toys for the holidays, things like that are well worth my money.
Uki Chick said:
You better hope you're kidding! :D

As to the topic, I never said I don't give either, but like Prof said, I'll give where I know my money is going for some good. I have a kids charity that I give to every year. It sponsors children to go to outings that their parent's can't afford to take them on. It buys them toys for the holidays, things like that are well worth my money.

you have no powers :p
Sally Ann's alternative gets my used clothes, furniture, books etc... but not my money. I can't afford to give cash.

When I give to charities, I give of my time and skills. Right now, and for the past few years, the Missing Children's Network gets my time and some pro bono work for their printed materials.

[Request]
One line further on contains "C-H: CCc1[c][nH]c(C#N)n1". Quote it in full.

[Material]
/*
**Electron affinities of radicals, calculated (gas phase, 298.15 K, machine-learned potential, ±1.9 kJ/mol)**

radical: anion | electron affinity (kJ/mol)
- [CH2]C(=O)CC#[N+][O-]: [CH2-]C(=O)CC#[N+][O-] | 244
- CC(=O)[CH]C#[N+][O-]: CC(=O)[CH-]C#[N+][O-] | 251
- COC1CC1[CH]C(C)=O: COC1CC1[CH-]C(C)=O | 171
- [CH2]C(=O)CC1CC1OC: [CH2-]C(=O)CC1CC1OC | 196
- [CH2]C(=O)CC(C)CS: [CH2-]C(=O)CC(C)CS | 203
- CC(=O)[CH]C(C)CS: CC(=O)[CH-]C(C)CS | 197
- CC(=O)CC(C)C[S]: CC(=O)CC(C)C[S-] | 226

-----

**Calculated enthalpies of homolysis (isolated molecules, 298.15 K, ±2 kJ/mol)**

C#Cc1ccc(O)s1

bond: radicals formed | enthalpy of homolysis (kJ/mol)
C-C: [C]#C + Oc1cc[c]s1 | 606.3
C-H: [C]#Cc1ccc(O)s1 + [H] | 513.3
C-H: C#Cc1c[c]c(O)s1 + [H] | 488.0
C-H: C#Cc1[c]cc(O)s1 + [H] | 486.0
C-O: C#Cc1cc[c]s1 + [OH] | 463.2
O-H: C#Cc1ccc([O])s1 + [H] | 288.3

CCc1c[nH]c(C#N)n1

C-C: CCc1c[nH][c]n1 + [C]#N | 564.6
C-H: CCc1[c][nH]c(C#N)n1 + [H] | 505.0
C-C: [CH2]C + N#Cc1n[c]c[nH]1 | 459.0
C-H: [CH2]Cc1c[nH]c(C#N)n1 + [H] | 427.3
N-H: CCC1=C[N]C(C#N)=N1 + [H] | 393.4
C-H: C[CH]c1c[nH]c(C#N)n1 + [H] | 373.1
C-C: [CH3] + [CH2]c1c[nH]c(C#N)n1 | 334.7

COc1c(C)cccc1Cc1ccccc1

C-H: COc1c(C)c[c]cc1Cc1ccccc1 + [H] | 472.6
C-H: COc1c(C)cccc1Cc1cc[c]cc1 + [H] | 472.1
C-H: COc1c(C)cccc1Cc1[c]cccc1 + [H] | 472.1
C-H: COc1c(Cc2ccccc2)[c]ccc1C + [H] | 471.2
C-H: COc1c(C)[c]ccc1Cc1ccccc1 + [H] | 470.4
C-H: COc1c(C)cccc1Cc1c[c]ccc1 + [H] | 470.1
C-C: COc1[c]cccc1Cc1ccccc1 + [CH3] | 423.8
C-O: C[O] + Cc1[c]c(Cc2ccccc2)ccc1 | 420.5
C-H: [CH2]Oc1c(C)cccc1Cc1ccccc1 + [H] | 404.9
C-C: [CH2]c1cccc(C)c1OC + [c]1ccccc1 | 382.8
C-H: [CH2]c1cccc(Cc2ccccc2)c1OC + [H] | 374.9
C-C: COc1[c]cccc1C + [CH2]c1ccccc1 | 371.1
C-H: COc1c(C)cccc1[CH]c1ccccc1 + [H] | 350.0
C-O: [CH3] + Cc1cccc(Cc2ccccc2)c1[O] | 248.5

-----

Calculated tautomeric equilibria (isolated molecules, 298.15 K, ±1.5 kJ/mol)

{"tautomer_a": "COC=CCC(=N)O", "tautomer_b": "COC=CCC(N)=O", "delta_h_a_to_b_kj_per_mol": -46.0, "delta_g_a_to_b_kj_per_mol": -48.0}
{"tautomer_a": "COC=CC=C(N)O", "tautomer_b": "COC=CCC(N)=O", "delta_h_a_to_b_kj_per_mol": -74.6, "delta_g_a_to_b_kj_per_mol": -75.7}
*/

[Reply]
C-H: CCc1[c][nH]c(C#N)n1 + [H] | 505.0